99Days Later

A Parting Note

Eric Easter
3 min readJan 23, 2021

____________
## Mg14LaY polymorphs (calculated, ±10 kJ/mol)

A) P-6m2, 396.6 Å³ per formula unit, energy above the lowest 75.9 kJ/mol; a = 6.665 Å, c = 10.312 Å
   La (0.000, 0.000, 0.500): 12 Mg at 3.28–3.33 Å
   Y (0.000, 0.000, 0.000): 12 Mg at 3.22–3.33 Å
   Mg (0.005, 0.503, 0.000): 10 Mg at 3.16–3.38 Å, 2 Y at 3.33 Å
   Mg (0.013, 0.507, 0.500): 10 Mg at 3.20–3.47 Å, 2 La at 3.33 Å
   Mg (0.171, 0.829, 0.246): 10 Mg at 3.16–3.42 Å, 1 Y at 3.22 Å, 1 La at 3.28 Å
   Mg (0.667, 0.333, 0.254): 12 Mg at 3.23–3.33 Å
B) P-4m2, 387.6 Å³ per formula unit, energy above the lowest 0.0 kJ/mol; a = 7.059 Å, c = 7.778 Å
   La (0.000, 0.000, 0.500): 14 Mg at 3.28–3.89 Å
   Y (0.500, 0.500, 0.500): 14 Mg at 3.24–3.89 Å
   Mg (0.500, 0.500, 0.000): 8 Mg at 3.06 Å, 2 Y at 3.89 Å
   Mg (0.000, 0.000, 0.000): 8 Mg at 3.11 Å, 2 La at 3.89 Å
   Mg (0.500, 0.000, 0.525): 9 Mg at 3.21–3.31 Å, 2 Y at 3.53 Å, 2 La at 3.53 Å
   Mg (0.500, 0.000, 0.947): 9 Mg at 3.06–3.28 Å
   Mg (0.230, 0.276, 0.768): 8 Mg at 3.06–3.31 Å, 1 Y at 3.24 Å, 1 La at 3.28 Å

---

## Relaxed crystal structures (±0.05 eV per atom)

### LaYCo8B2
Space group P6/mmm (No. 191), 12 atoms in the conventional cell
Cell: a = 5.081 Å, c = 6.849 Å
La ×1 at 0.0000 0.0000 0.0000; neighbours 18 Co at 2.93–3.23 Å, 2 Y at 3.42 Å, 6 La at 5.08 Å
Y ×1 at 0.0000 0.0000 0.5000; neighbours 12 Co at 2.91 Å, 6 B at 2.93 Å, 2 La at 3.42 Å
Co ×6 at 0.5000 0.0000 0.7079; neighbours 2 B at 2.04 Å, 7 Co at 2.48–2.85 Å, 2 Y at 2.91 Å, 2 La at 3.23 Å
Co ×2 at 0.3333 0.6667 0.0000; neighbours 9 Co at 2.48–2.93 Å, 3 La at 2.93 Å
B ×2 at 0.3333 0.6667 0.5000; neighbours 6 Co at 2.04 Å, 3 Y at 2.93 Å
Volume 153.2 Å³ per formula unit, formation energy -2.74 eV per formula unit

### Li34Sb8S7
Space group I4/m (No. 87), 98 atoms in the conventional cell
Cell: a = 9.580 Å, c = 19.031 Å
Li ×16 at 0.5830 0.3022 0.4275; neighbours 2 S at 2.48–2.51 Å, 2 Sb at 2.76–2.81 Å
Li ×8 at 0.7235 0.8603 0.5000; neighbours 2 S at 2.35–2.39 Å, 2 Li at 2.85 Å, 2 Sb at 3.16 Å
Li ×16 at 0.7769 0.0729 0.3750; neighbours 2 S at 2.50–2.56 Å, 2 Li at 2.94–2.97 Å, 2 Sb at 2.96–3.00 Å
Li ×16 at 0.8054 0.9115 0.2423; neighbours 1 S at 2.51 Å, 3 Sb at 2.78–2.84 Å, 4 Li at 2.90–3.05 Å
Li ×8 at 0.0000 0.5000 0.0694; neighbours 2 S at 2.42 Å, 5 Li at 2.64–2.94 Å, 2 Sb at 2.71 Å
Li ×4 at 0.0000 0.5000 0.2500; neighbours 4 Sb at 2.79 Å, 4 Li at 3.05 Å
Sb ×16 at 0.8125 0.3775 0.3440; neighbours 10 Li at 2.71–3.16 Å
S ×2 at 0.0000 0.0000 0.0000; neighbours 8 Li at 2.48 Å
S ×8 at 0.6831 0.1069 0.5000; neighbours 8 Li at 2.35–2.56 Å
S ×4 at 0.0000 0.0000 0.3181; neighbours 8 Li at 2.50 Å
Volume 873.2 Å³ per formula unit, formation energy -47.26 eV per formula unit

### LiFe4B4O12
Space group P-1 (No. 2), 42 atoms in the conventional cell
Cell: a = 5.128 Å, b = 5.189 Å, c = 19.871 Å, α = 88.37 °, β = 87.86 °, γ = 60.53 °
Li ×2 at 0.6752 0.8425 0.8215; neighbours 4 O at 1.88–2.06 Å
Fe ×2 at 0.6828 0.4733 0.9354; neighbours 5 O at 1.86–2.05 Å
Fe ×2 at 0.6778 0.4979 0.4362; neighbours 5 O at 1.83–2.04 Å
Fe ×2 at 0.0151 0.1751 0.8098; neighbours 5 O at 1.91–2.13 Å
Fe ×2 at 0.9993 0.1718 0.3122; neighbours 5 O at 1.85–2.07 Å
B ×2 at 0.3444 0.4971 0.8118; neighbours 3 O at 1.34–1.40 Å
B ×2 at 0.3357 0.5023 0.3111; neighbours 3 O at 1.35–1.39 Å
B ×2 at 0.0120 0.8202 0.9344; neighbours 3 O at 1.35–1.39 Å
B ×2 at 0.0069 0.8404 0.4364; neighbours 3 O at 1.34–1.39 Å
O ×2 at 0.2697 0.6058 0.9649; neighbours 1 B at 1.39 Å, 2 Fe at 1.95–2.01 Å
____________


When we launched 99Days our intent was to broaden the discussion around the turbulent last gasp of annus horribilis 2020 and what we had already assumed would be an alarming introduction into 2021 (though we had no idea how alarming). The goal was to move the conversation beyond the day to day/tit for tat/“watch what happens” coverage being practiced, in our opinion, by the vast majority of the mainstream media outlets

So we pulled together a loosely knit, relatively impromptu gathering of independent writers of color given the task to remind people that there are more important issues than Donald Trump and what he’s done to America”. Like art. Music. Books. Culture. Health. Climate Change. Africa. And how the issues of the day might be impacting people other than Americans.

We did our best, for a hot minute, but it turned out not to be so easy. The existence of all of the best things were so very intertwined with the worst. Between the cult of Trump and the impact of COVID, loneliness, isolation, fear and collective malaise, cultural exploration began to feel oddly out of touch, at once hugely necessary and incredibly frivolous. The desire to laugh, appreciate, invent, create quickly became overwhelmed by the need to analyze, re-define, break down and try to make just some small degree of sense of a pandemic, the emerging boldness of hidden white supremacy, a global con by the world’s most powerful and naked grifter, an attempted coup and the palpable reduction of American democracy, pride and influence. Those 99Days were more serious and more reflective than we wanted them to be. But our take is on record. As we said when we launched — a time capsule of sorts.

There is now a sense of new opportunity amidst a myriad of challenges. Yet, despite all of our friends asking “Doesn’t it feel great to just finally take a breath?”, the answer is yes — and no.

____________
Median bond lengths in relaxed crystals (computed)

- Si–S: neighbours 4, average length, median 2.11 Å, average length, middle 80% 2.11–2.13 Å, crystals 167, example Y6CrSi2S14
- Si–S: neighbours 6, average length, median 2.34 Å, average length, middle 80% 2.34–2.34 Å, crystals 4, example Tb12Si5S28

| bond | neighbours | average length, median (Å) | average length, middle 80% (Å) | crystals | example |
| --- | --- | --- | --- | --- | --- |
| Si(IV)–S | 4 | 2.12 | 2.11–2.13 | 40 | Y6Al2SiS14 |

| bond | neighbours | average length, median (Å) | average length, middle 80% (Å) | crystals | example |
| --- | --- | --- | --- | --- | --- |
| Si(IV)–O | 4 | 1.62 | 1.61–1.64 | 998 | LiScSi2O6 |
| Si(IV)–O | 6 | 1.79 | 1.75–1.81 | 26 | Mg10Si3O14F4 |

bond  neighbours  average length, median (Å)  average length, middle 80% (Å)  crystals  example
H–N   1           1.02                        1.01–1.03                       2179      PbH5CN2Cl3

* * *

Crystal structures (calculated, machine-learned potential, ±1.2 kcal/mol per atom)

### LiFeVH2P2O10
Space group P1 (No. 1), 17 atoms in the conventional cell
Cell: a = 5.160 Å, b = 5.183 Å, c = 7.267 Å, α = 109.88 °, β = 106.34 °, γ = 96.99 °
Li ×1 at 0.9366 0.5752 0.1452; neighbours 5 O at 1.93–2.39 Å
V ×1 at 0.5081 0.5133 0.5040; neighbours 6 O at 1.87–2.03 Å
Fe ×1 at 0.0020 0.0157 0.9932; neighbours 6 O at 1.91–2.03 Å
P ×1 at 0.5539 0.8818 0.2300; neighbours 4 O at 1.52–1.55 Å
P ×1 at 0.4430 0.1388 0.7667; neighbours 4 O at 1.51–1.55 Å
H ×1 at 0.0015 0.3054 0.3445; neighbours 1 O at 0.98 Å
H ×1 at 0.9890 0.5566 0.7082; neighbours 1 O at 0.97 Å
O ×1 at 0.8545 0.6705 0.7236; neighbours 1 H at 0.97 Å, 1 V at 1.89 Å, 1 Fe at 2.02 Å
O ×1 at 0.6609 0.1898 0.3905; neighbours 1 P at 1.54 Å, 1 V at 1.96 Å
O ×1 at 0.3575 0.3248 0.6424; neighbours 1 P at 1.55 Å, 1 V at 1.87 Å
O ×1 at 0.7116 0.8368 0.0781; neighbours 1 P at 1.52 Å, 1 Li at 1.98 Å, 1 Fe at 2.01 Å
O ×1 at 0.2401 0.8051 0.1228; neighbours 1 P at 1.52 Å, 1 Li at 1.93 Å, 1 Fe at 1.99 Å
O ×1 at 0.7564 0.2334 0.8852; neighbours 1 P at 1.53 Å, 1 Fe at 1.97 Å, 1 Li at 1.98 Å
O ×1 at 0.2892 0.1785 0.9190; neighbours 1 P at 1.51 Å, 1 Fe at 1.91 Å
O ×1 at 0.6293 0.6754 0.3380; neighbours 1 P at 1.55 Å, 1 V at 1.88 Å, 1 Li at 2.39 Å
O ×1 at 0.3623 0.8303 0.6104; neighbours 1 P at 1.54 Å, 1 V at 1.90 Å
O ×1 at 0.1299 0.3443 0.2757; neighbours 1 H at 0.98 Å, 1 Li at 1.96 Å, 1 V at 2.03 Å, 1 Fe at 2.03 Å
Volume 170.2 Å³ per formula unit, formation energy -860 kcal/mol

---

### LiFeH8S2O12
Space group P2_1/c (No. 14), 96 atoms in the conventional cell
Cell: a = 9.598 Å, b = 9.181 Å, c = 11.103 Å, β = 99.22 °
Li ×4 at 0.2593 0.3259 0.8561; neighbours 4 O at 1.93–2.49 Å
Fe ×2 at 0.0000 0.5000 0.0000; neighbours 6 O at 1.95–2.07 Å
Fe ×2 at 0.5000 0.0000 0.0000; neighbours 6 O at 1.91–2.09 Å
H ×4 at 0.5101 0.2712 0.9338; neighbours 1 O at 1.00 Å
H ×4 at 0.5610 0.7370 0.9494; neighbours 1 O at 0.99 Å
H ×4 at 0.7544 0.0449 0.9221; neighbours 1 O at 0.98 Å
H ×4 at 0.2322 0.9439 0.9348; neighbours 1 O at 0.99 Å
H ×4 at 0.7526 0.6257 0.9031; neighbours 1 O at 0.99 Å
H ×4 at 0.8787 0.7277 0.8992; neighbours 1 O at 1.00 Å
H ×4 at 0.9096 0.2428 0.8970; neighbours 1 O at 0.98 Å
H ×4 at 0.7797 0.3467 0.9069; neighbours 1 O at 0.98 Å
S ×4 at 0.5274 0.4873 0.7977; neighbours 4 O at 1.45–1.49 Å
S ×4 at 0.9690 0.9705 0.7794; neighbours 4 O at 1.45–1.51 Å
O ×4 at 0.6989 0.0540 0.9886; neighbours 2 H at 0.98 Å, 1 Fe at 2.00 Å
____________

Exhaling doubt and inhaling hope is a shallow breathing exercise at best, at least for now. Maybe it’s PTSD, maybe it’s pessimism. Maybe it’s just a realistic assessment of the repair job that lies ahead, for the Biden Administration, for the world, for all of us, individually and collectively. A realization that you have to fix the hole in a sinking ship and bail the water before you can even think about navigating to a new direction.

99Days have come and gone, and the publication was an interesting and valuable experiment. But the next 100 days will be equally revealing, if not more so.

So we end on a hopeful note, but restart with a new effort, The Next100, meant to be closer to our original purpose, examining the impact of culture and policy on the politics of this moment and all of the reverse, and making an even deeper dive, with new voices and new insight into the effort to transition this nation that is, hopefully, not back to anyone’s normal, but onward to something fresh and different.



Eric Easter

Producer. Writer. Creator. Media Exec. @ericeaster